+++
Crystal structures (computed, ±0.03 eV per atom)

K2NSe4
Space group Cc (No. 9), 28 atoms in the conventional cell
Cell: a = 9.530 Å, b = 7.581 Å, c = 11.123 Å, β = 92.83 °
K ×4; neighbours 1 N at 3.01 Å, 8 Se at 3.27–4.08 Å
K ×4; neighbours 2 N at 2.98–3.21 Å, 8 Se at 3.22–4.18 Å
Se ×4; neighbours 1 Se at 2.36 Å, 4 K at 3.22–3.40 Å
Se ×4; neighbours 2 Se at 2.36 Å, 4 K at 3.42–4.18 Å
Se ×4; neighbours 1 Se at 2.35 Å, 4 K at 3.24–3.28 Å
Se ×4; neighbours 2 Se at 2.35 Å, 4 K at 3.45–4.08 Å
N ×4; neighbours 3 K at 2.98–3.21 Å
Volume 200.7 Å³ per formula unit, formation energy 0.27 eV per formula unit

Li3Cr2P5O18
Space group P-1 (No. 2), 56 atoms in the conventional cell
Cell: a = 6.344 Å, b = 9.337 Å, c = 10.057 Å, α = 96.69 °, β = 92.52 °, γ = 92.77 °
Li ×2; neighbours 5 O at 1.81–2.43 Å
Li ×2; neighbours 4 O at 1.88–1.98 Å
Li ×2; neighbours 4 O at 1.89–2.20 Å
Cr ×2; neighbours 6 O at 1.82–2.03 Å
Cr ×2; neighbours 6 O at 1.81–2.11 Å
P ×2; neighbours 4 O at 1.53–1.55 Å
P ×2; neighbours 4 O at 1.47–1.61 Å
P ×2; neighbours 4 O at 1.49–1.56 Å
P ×2; neighbours 4 O at 1.48–1.61 Å
P ×2; neighbours 4 O at 1.48–1.56 Å
O ×2; neighbours 2 P at 1.56–1.61 Å
O ×2; neighbours 2 P at 1.54–1.61 Å
O ×2; neighbours 1 P at 1.56 Å, 1 Cr at 1.83 Å, 1 Li at 2.43 Å
O ×2; neighbours 1 P at 1.49 Å, 2 Li at 1.81–1.95 Å
O ×2; neighbours 1 P at 1.53 Å, 1 Cr at 1.96 Å, 1 Li at 2.02 Å
O ×2; neighbours 1 P at 1.48 Å, 1 Li at 1.89 Å
O ×2; neighbours 1 P at 1.48 Å, 2 Li at 1.91–2.04 Å
O ×2; neighbours 1 P at 1.57 Å, 1 Cr at 1.93 Å, 2 Li at 1.98–2.20 Å
O ×2; neighbours 1 P at 1.53 Å, 1 Cr at 2.03 Å, 2 Li at 2.09–2.21 Å
O ×2; neighbours 1 P at 1.52 Å, 1 Cr at 1.81 Å
O ×2; neighbours 1 P at 1.47 Å, 1 Li at 1.88 Å
O ×2; neighbours 1 P at 1.49 Å, 1 Cr at 1.93 Å
O ×2; neighbours 1 P at 1.58 Å, 1 Cr at 1.82 Å
O ×2; neighbours 1 P at 1.55 Å, 1 Cr at 1.86 Å
O ×2; neighbours 1 P at 1.54 Å, 1 Cr at 1.95 Å, 1 Li at 2.02 Å
O ×2; neighbours 1 P at 1.55 Å, 1 Cr at 1.91 Å
O ×2; neighbours 1 P at 1.53 Å, 1 Cr at 2.11 Å
O ×2; neighbours 1 P at 1.53 Å, 1 Cr at 1.97 Å
Volume 295.1 Å³ per formula unit, formation energy -65.69 eV per formula unit

BaCuSi4O10
Space group P4/ncc (No. 130), 64 atoms in the conventional cell
Cell: a = 7.440 Å, c = 16.122 Å
Ba ×4; neighbours 12 O at 2.72–3.51 Å
Cu ×4; neighbours 4 O at 1.92 Å
Si ×16; neighbours 4 O at 1.58–1.63 Å
O ×16; neighbours 1 Si at 1.58 Å, 1 Cu at 1.92 Å, 2 Ba at 2.72–3.51 Å
O ×16; neighbours 2 Si at 1.63 Å, 1 Ba at 2.88 Å
O ×8; neighbours 2 Si at 1.61 Å
Volume 223.1 Å³ per formula unit, formation energy -47.39 eV per formula unit
Same arrangement of atoms: BaFeSi4O10, BaCrSi4O10

LiNiP4O12
Space group P-1 (No. 2), 36 atoms in the conventional cell
Cell: a = 6.927 Å, b = 6.999 Å, c = 9.382 Å, α = 108.38 °, β = 98.88 °, γ = 108.72 °
Li ×1; neighbours 6 O at 1.90–2.13 Å
Li ×1; neighbours 6 O at 1.99–2.12 Å
Ni ×2; neighbours 6 O at 1.86–2.10 Å
P ×2; neighbours 4 O at 1.48–1.59 Å
P ×2; neighbours 4 O at 1.45–1.60 Å
P ×2; neighbours 4 O at 1.45–1.59 Å
P ×2; neighbours 4 O at 1.46–1.58 Å
O ×2; neighbours 1 P at 1.49 Å, 1 Ni at 2.10 Å, 1 Li at 2.11 Å
O ×2; neighbours 1 P at 1.45 Å, 1 Li at 1.99 Å
O ×2; neighbours 1 P at 1.51 Å, 1 Ni at 1.87 Å, 1 Li at 2.05 Å
O ×2; neighbours 2 P at 1.59 Å
O ×2; neighbours 2 P at 1.59 Å
O ×2; neighbours 1 P at 1.48 Å, 1 Ni at 1.88 Å
O ×2; neighbours 2 P at 1.58 Å
O ×2; neighbours 1 P at 1.45 Å, 1 Li at 1.90 Å
O ×2; neighbours 1 P at 1.52 Å, 1 Ni at 1.89 Å, 1 Li at 2.12 Å
+++

How many lines before this contain "unit"?

3